UNITED STATES—De-cluttering isn’t just about getting rid of “stuff,” it’s about freeing yourself from stress—clutter translates to stress. All that stuff around keeps us on edge, and when you remove it, what a change it makes!
By focusing on the outside you can accelerate and generate the results you want. A perfect example is Mr. Salamon, a poet fromPittsburgh, looking lean and mean. In preparing for a move toFlorida, he went through his house and tossed away 30 years of accumulated books, papers and stuff. He felt suddenly lighter inside and out. This happened during last summer’s hot spell, which may have helped. Point is: when Mr. Salamon stood on the scales, he found 30 pounds had slipped away.
When facing a major move, we face the big decisions what to chuck and what to save. And it suddenly becomes very clear what to throw overboard. Start with something small and you’ll see what I mean. Pick a small project such as your wallet.
Next comes simulation data. The text continues afterwards.
**Bonds broken and formed (computed, isolated molecules, 298.15 K, bond dissociation enthalpies in kJ/mol, ±3 kJ/mol)**

O=CCCCc1ccccc1 + ClCl → Cl + O=CCC(Cl)Cc1ccccc1; broken H-C in O=CCCCc1ccccc1 414.9, Cl-Cl in ClCl 242.0; formed H-Cl in Cl 431.1, C-Cl in O=CCC(Cl)Cc1ccccc1 352.8; ΔH 656.9 - 783.9 = -127.0 kJ/mol

CS(=O)(=O)c1ccc2cccc(N)c2c1 + ClCl → CS(=O)(=O)c1cc2c(N)cccc2cc1Cl + Cl; broken C-H in CS(=O)(=O)c1ccc2cccc(N)c2c1 479.0, Cl-Cl in ClCl 242.0; formed C-Cl in CS(=O)(=O)c1cc2c(N)cccc2cc1Cl 397.6, H-Cl in Cl 431.1; ΔH 721.0 - 828.7 = -107.7 kJ/mol
-- end --
Pick your wallet up and take out everything. Certain items will strike you immediately as superfluous: like last week’s lottery ticket and that card with stars to get the free coffee at that place you haven’t been in months. When you shuffle the contents of your wallet, you get the added bonus of discovering where things are and delightedly finding what you didn’t know you had. I discovered two Tap cards in mine; one goes back on the shelf, and one less item to keep track is an addition to our store of peace.
Simplifying lifestyle is the wave of the future. We no longer live in an information age—there’s too much of that, it becomes more junk—we live in an organization age. Consumers, commerce and a new contentment, I predict, will flourish; those who teach us to be happier with what we have and tailor our devices and surroundings to our true needs will produce wealth for all.
Take clothes, which did not even exist until about 20,000 years ago. Nobody needs to have more than two pairs of shoes or three pairs of underwear. Nobody needs more than one shirt—the one you’re wearing. When you have a minimal wardrobe, it’s amazing how the combinations multiply. The complements will multiply. Believe me, nobody is monitoring for repeat clothing—only the fashion monitor in your mind. And you know what? A minimal wardrobe means you can afford to have the best materials and style.
Having less clothes to care for means creating more time and energy for yourself and doing the things you love to do. Having less garments to wash and fold brings dividends of peace and time. It comes from regaining a little piece of power over your life, a power many people have relinquished. All the storage-lockers are monuments to allowing things to take over our lives to the extent that these things extort a monthly rent while human beings without a roof over their heads crouch on the fringes of our fanciest streets.
~~~
Conformers, calculated (gas phase, atoms numbered as in the SMILES, hydrogens last, machine-learned potential, ±0.1 kcal/mol):

COC(=O)[C@@H](CP(C)C)OC(C)=O:

conformer: shape | relative energy (kcal/mol)
- 1: C1-O2-C3-O4 -1°; O2-C3-C5-C6 80°; C3-C5-C6-P7 -179°; C5-C6-P7-C8 -90°; C3-C5-O10-C11 67° | 0.00
- 2: C1-O2-C3-O4 -1°; O2-C3-C5-C6 -115°; C3-C5-C6-P7 60°; C5-C6-P7-C8 88°; C3-C5-O10-C11 73° | 0.76
- 3: C1-O2-C3-O4 -1°; O2-C3-C5-C6 79°; C3-C5-C6-P7 -172°; C5-C6-P7-C8 77°; C3-C5-O10-C11 68° | 0.78
- 4: C1-O2-C3-O4 -1°; O2-C3-C5-C6 71°; C3-C5-C6-P7 62°; C5-C6-P7-C8 -81°; C3-C5-O10-C11 69° | 1.30
- 5: C1-O2-C3-O4 3°; O2-C3-C5-C6 -102°; C3-C5-C6-P7 -172°; C5-C6-P7-C8 173°; C3-C5-O10-C11 68° | 1.34

CN(C)N1C[C@@H](C#N)CC1=O:

- 1: C1-N2-N4-C5 128° | 0.00
- 2: C1-N2-N4-C5 -124° | 0.49
- 3: C1-N2-N4-C5 65° | 2.76
- 4: C1-N2-N4-C5 61° | 3.36

CCCN(C)C(=O)CB(O)O:

- 1: C1-C2-C3-N4 -177°; C2-C3-N4-C5 87°; C3-N4-C6-O7 -175°; N4-C6-C8-B9 162°; C6-C8-B9-O10 12°; hydrogen bond O10-H···O7 1.78 Å | 0.00
- 2: C1-C2-C3-N4 -60°; C2-C3-N4-C5 -67°; C3-N4-C6-O7 5°; N4-C6-C8-B9 171°; C6-C8-B9-O10 7°; hydrogen bond O10-H···O7 1.78 Å | 3.49
- 3: C1-C2-C3-N4 -60°; C2-C3-N4-C5 101°; C3-N4-C6-O7 4°; N4-C6-C8-B9 169°; C6-C8-B9-O10 8°; hydrogen bond O10-H···O7 1.79 Å | 3.94
- 4: C1-C2-C3-N4 -60°; C2-C3-N4-C5 94°; C3-N4-C6-O7 -176°; N4-C6-C8-B9 150°; C6-C8-B9-O10 -163°; hydrogen bond O11-H···O7 1.81 Å | 4.15
- 5: C1-C2-C3-N4 62°; C2-C3-N4-C5 75°; C3-N4-C6-O7 1°; N4-C6-C8-B9 -92°; C6-C8-B9-O10 -146° | 8.96

CS(=O)(=O)C(=O)CCC(=O)Cc1ccccc1:

- 1: C1-S2-C5-O6 -3°; S2-C5-C7-C8 45°; C5-C7-C8-C9 57°; C7-C8-C9-O10 -6°; C8-C9-C11-C12 34° | 0.00
- 2: C1-S2-C5-O6 -39°; S2-C5-C7-C8 -138°; C5-C7-C8-C9 58°; C7-C8-C9-O10 -14°; C8-C9-C11-C12 -75° | 0.14
- 3: C1-S2-C5-O6 -2°; S2-C5-C7-C8 42°; C5-C7-C8-C9 55°; C7-C8-C9-O10 10°; C8-C9-C11-C12 177° | 0.29
- 4: C1-S2-C5-O6 43°; S2-C5-C7-C8 139°; C5-C7-C8-C9 -57°; C7-C8-C9-O10 10°; C8-C9-C11-C12 -55° | 0.48
- 5: C1-S2-C5-O6 15°; S2-C5-C7-C8 -176°; C5-C7-C8-C9 -66°; C7-C8-C9-O10 142°; C8-C9-C11-C12 93° | 0.68

N#C[C@@H](Br)c1nnc(OC(F)(F)F)o1:

- 1: C2-C3-C5-N6 128°; N7-C8-O9-C10 -1°; C8-O9-C10-F11 -180° | 0.00
- 2: C2-C3-C5-N6 -14°; N7-C8-O9-C10 -4°; C8-O9-C10-F11 -179° | 1.23
- 3: C2-C3-C5-N6 129°; N7-C8-O9-C10 135°; C8-O9-C10-F11 -164° | 1.48
- 4: C2-C3-C5-N6 -14°; N7-C8-O9-C10 131°; C8-O9-C10-F11 77° | 2.82

* * *

## Geometry and vibrations (calculated, isolated molecules, Å, at the energy minimum)

### CN[C@H]1CO[C@H](NN)[C@@H]1NCNc1c[nH]nn1, C8H18N8O

35
CN[C@H]1CO[C@H](NN)[C@@H]1NCNc1c[nH]nn1 C8H18N8O
C 3.507 -1.049 -2.062
N 2.054 -1.028 -1.948
C 1.546 0.171 -1.319
C 1.690 1.496 -2.061
O 0.731 2.356 -1.464
C -0.380 1.587 -0.964
N -0.719 1.956 0.378
N 0.354 1.905 1.315
C 0.039 0.108 -1.118
N -0.315 -0.743 -0.003
C -1.710 -1.165 -0.027
N -1.964 -2.040 1.086
C -2.252 -1.448 2.308
C -2.033 -0.161 2.738
N -2.493 -0.191 4.015
N -2.963 -1.389 4.355
N -2.818 -2.166 3.312
H 3.938 -1.020 -1.063
H 3.922 -0.213 -2.636
H 3.819 -1.978 -2.534
H 1.634 -1.131 -2.864
H 2.023 0.257 -0.340
H 1.480 1.354 -3.129
H 2.668 1.963 -1.956
H -1.255 1.820 -1.575
H -1.084 2.898 0.391
H 1.193 2.282 0.881
H 0.513 0.918 1.488
H -0.397 -0.257 -2.064
H 0.263 -1.577 -0.049
H -2.325 -0.259 0.011
H -1.957 -1.710 -0.946
H -2.578 -2.812 0.889
H -1.620 0.713 2.268
H -2.508 0.551 4.690
~~~
(end of the data)
There is a funny trap of the mind that tricks us into becoming packrats. Once upon a time we threw away something and then it turned out to be “valuable.” I once threw out a raggedy flyleaf to one volume Winston Churchill’s History of English Speaking People’s, and years later a rare book dealer told us that it greatly diminished the value of the complete set. Something like this gets disproportionately seared into the memory, our protective instinct goes into overdrive and we think we’ll be “safe.” At the same time, the very human knack for remembered pain means you only have to get burnt once to never play with matches again.
Like anything, don’t go crazy with de-cluttering. Try out a little corner of your outer life, even only your pockets get cleared of receipts and gum wrappers and lint. When just this microcosm is freed to be clean and bask in tidiness, a weight will lift from you mind. That alone will aid your body to follow your mind’s example and lighten up.
Grady Miller is the author of “Lighten Up Now: The Grady Diet,” available on Kindle.
By Grady Miller